Builds the Boost C++ Libraries for the Android platform, with Google's Ndk.
Tested with Boost 1.65.1 and Google's Ndk 16 (current versions as of Nov 2017)
Crystax is an excellent alternative to Google's Ndk. It ships with prebuilt boost binaries, and dedicated build scripts. These binaries will however not work with Goolge's Ndk. If for some reason you can't or don't want to use Crystax then you can't use their boost binaries or build scripts.
This bash script is based on the Crystax build script but modified so that it will build boost with the Google Ndk.
Works with gcc and clang (llvm) Creates binaries for multiple abis (armeabi-v7a, x86, mips etc).
Tested with a development machine running OpenSuse Tumbleweed Linux.
Download and extract the boost source archive to a directory of the form ..../major.minor.patch eg /home/declan/Documents/zone/mid/lib/boost/1.65.1
Note: After the extarction ..../boost/1.65.1 should then be the direct parent dir of "", "boost-build.jam" etc
> ls /home/declan/Documents/zone/mid/lib/boost/1.65.1
Next comes numbers from a calculation. The text continues afterwards.
/*
# Relaxed crystal structures (computed, ±0.03 eV/atom)

Pb3V2O8
Space group C2 (No. 5), 26 atoms in the conventional cell
Cell: a = 9.314 Å, b = 6.203 Å, c = 7.443 Å, β = 116.65 °
V ×4 at 0.9076 0.4954 0.7039; neighbours 4 O at 1.71–1.74 Å
Pb ×4 at 0.2788 0.4469 0.8834; neighbours 7 O at 2.38–3.02 Å
Pb ×2 at 0.0000 0.9931 0.5000; neighbours 8 O at 2.42–2.78 Å
O ×4 at 0.7731 0.4454 0.4604; neighbours 1 V at 1.71 Å, 2 Pb at 2.38–2.71 Å
O ×4 at 0.7967 0.5521 0.8294; neighbours 1 V at 1.71 Å, 3 Pb at 2.50–2.78 Å
O ×4 at 0.0434 0.7020 0.7354; neighbours 1 V at 1.74 Å, 3 Pb at 2.42–2.98 Å
O ×4 at 0.9712 0.2734 0.2011; neighbours 1 V at 1.72 Å, 3 Pb at 2.38–3.02 Å
Volume 192.2 Å³ per formula unit, formation energy -1.907 eV/atom

YBiO3
Space group P6_3/mmc (No. 194), 10 atoms in the conventional cell
Cell: a = 3.780 Å, c = 13.016 Å
Y ×2 at 0.0000 0.0000 0.0000; neighbours 6 O at 2.37 Å
Bi ×2 at 0.3333 0.6667 0.2500; neighbours 5 O at 2.18–2.32 Å
O ×4 at 0.6667 0.3333 0.9285; neighbours 1 Bi at 2.32 Å, 3 Y at 2.37 Å
O ×2 at 0.0000 0.0000 0.7500; neighbours 3 Bi at 2.18 Å
Volume 80.5 Å³ per formula unit, formation energy -2.386 eV/atom
Same arrangement of atoms: MnAlO3, CuAlO3, InGaO3, NiAlO3

ZrMo2Se8Cl14O2
Space group P2_1/c (No. 14), 54 atoms in the conventional cell
Cell: a = 13.255 Å, b = 7.037 Å, c = 15.205 Å, β = 105.26 °
Zr ×2 at 0.0000 0.0000 0.0000; neighbours 6 Cl at 2.43–2.48 Å
Mo ×4 at 0.5549 0.2954 0.0946; neighbours 1 O at 1.65 Å, 5 Cl at 2.32–2.81 Å
Se ×4 at 0.1524 0.6261 0.2192; neighbours 2 Se at 2.29 Å
Se ×4 at 0.2580 0.4999 0.1364; neighbours 2 Se at 2.29 Å
Se ×4 at 0.2906 0.2587 0.7321; neighbours 2 Se at 2.30 Å
Se ×4 at 0.8158 0.8683 0.1850; neighbours 2 Se at 2.30 Å
Cl ×4 at 0.4472 0.8718 0.2573; neighbours 1 Mo at 2.32 Å
Cl ×4 at 0.5283 0.3352 0.9339; neighbours 2 Mo at 2.39–2.81 Å
Cl ×4 at 0.6242 0.7898 0.9367; neighbours 1 Mo at 2.37 Å
Cl ×4 at 0.9893 0.3700 0.6486; neighbours 1 Zr at 2.48 Å
Cl ×4 at 0.8188 0.1091 0.9299; neighbours 1 Zr at 2.48 Å
Cl ×4 at 0.2827 0.9598 0.3838; neighbours 1 Mo at 2.39 Å
Cl ×4 at 0.9328 0.6974 0.0378; neighbours 1 Zr at 2.43 Å
O ×4 at 0.3971 0.9226 0.8930; neighbours 1 Mo at 1.65 Å
Volume 684.2 Å³ per formula unit, formation energy -0.951 eV/atom

Na6Ga8Si3S9O48
Space group P1 (No. 1), 222 atoms in the conventional cell
Cell: a = 8.431 Å, b = 14.641 Å, c = 21.618 Å, α = 89.76 °, β = 89.58 °, γ = 89.90 °
Na: neighbours 6 to 8 O at 2.19–2.96 Å
Ga: neighbours 5 to 6 O at 1.76–2.34 Å
Si: neighbours 4 O at 1.59–1.64 Å
S: neighbours 4 O at 1.43–1.50 Å
O: neighbours 0 to 1 Si at 1.59–1.64 Å, 0 to 1 Ga at 1.76–2.34 Å, 0 to 2 Na at 2.19–2.96 Å, 0 to 1 S at 1.43–1.50 Å
Volume 889.5 Å³ per formula unit, formation energy -2.023 eV/atom

-----

## Relaxed crystal structure (computed, machine-learned potential, ±3 kJ/mol per atom)

### YP2O2
Space group P1 (No. 1), 20 atoms in the conventional cell
Cell: a = 7.056 Å, b = 7.443 Å, c = 7.595 Å, α = 73.10 °, β = 62.66 °, γ = 76.26 °
Y ×1 at 0.3064 0.2488 0.6499; neighbours 5 O at 2.14–2.29 Å, 1 P at 2.92 Å
Y ×1 at 0.6480 0.7661 0.0661; neighbours 3 O at 2.14–2.28 Å
Y ×1 at 0.8146 0.2313 0.1014; neighbours 5 O at 2.25–2.43 Å, 1 P at 2.90 Å
Y ×1 at 0.9943 0.6576 0.2623; neighbours 4 O at 2.21–2.70 Å, 2 P at 3.05–3.07 Å
P ×1 at 0.5153 0.4939 0.9296; neighbours 1 O at 1.63 Å, 2 P at 2.21–2.23 Å
P ×1 at 0.3016 0.3123 0.2098; neighbours 1 O at 1.61 Å, 2 P at 2.14–2.23 Å
P ×1 at 0.1933 0.8093 0.7600; neighbours 1 O at 1.57 Å, 2 P at 2.19–2.25 Å
*/
Back to the text.
boost boost-build.jam boostcpp.jam boost.css boost.png ....
- Create a symbolic link llvm-3.5 to llvm in the toolchains subdir of the ndk (This is only necessary if you want to be able to build with clang)
cd path_to_ndk/toolchains
ln -s llvm llvm-3.5
You may need to have available on you development machine. Install via your os package manager (eg Yast) if necessary.
Modify the paths (where the ndk is) and variables (which abis you want to build for, which compiler to use etc) in, and execute it.
Note: If for some reason the build fails you may want to manually clear the /tmp/ndk-your_username dir (which gets cleared automatically after a successful build).
Also included is test app which can be opened by Android Studio (see ./test-boost). To use the test app make sure to adjust the paths in (see local.properties_example). Note: The test app uses Gradle Experimental
Many of the boost libraries (eg. algorithm) can be used as "header only" ie do not require compilation . So you may get away with not building boost if you only want to use these. To see which of the libraries do require building you can switch to the dir where you extracted the boost download and call:
> ./ --show-libraries
which for example with boost 1.65.1 produces the output:
The Boost libraries requiring separate building and installation are:
- atomic
- chrono
- container
- context
- coroutine
- date_time
- exception
- fiber
- filesystem
- graph
What follows is calculated results that someone left in the article.
/*
# NaCaAsO4 polymorphs (calculated, ±1.1 kcal/mol)

A) Cmcm, 94.8 Å³ per formula unit, energy above the lowest 3.4 kcal/mol; a = 5.812 Å, b = 9.180 Å, c = 7.106 Å
   Na (0.500, 0.180, 0.250): 6 O at 2.29–3.00 Å
   Ca (0.000, 0.000, 0.000): 6 O at 2.29–2.38 Å
   As (0.500, 0.849, 0.250): 4 O at 1.66–1.70 Å
   O (0.500, 0.746, 0.058): 1 As at 1.66 Å, 1 Na at 2.29 Å, 1 Ca at 2.29 Å
   O (0.734, 0.961, 0.250): 1 As at 1.70 Å, 2 Ca at 2.38 Å, 2 Na at 2.43–3.00 Å
B) Pnma, 98.8 Å³ per formula unit, energy above the lowest 0.0 kcal/mol; a = 11.450 Å, b = 6.627 Å, c = 5.207 Å
   Na (0.500, 0.500, 0.500): 6 O at 2.37–2.48 Å
   Ca (0.720, 0.250, 0.007): 6 O at 2.30–2.43 Å
   As (0.403, 0.250, 0.931): 4 O at 1.67–1.70 Å
   O (0.539, 0.250, 0.814): 1 As at 1.68 Å, 1 Ca at 2.30 Å, 2 Na at 2.37 Å
   O (0.397, 0.250, 0.251): 1 As at 1.67 Å, 1 Ca at 2.38 Å, 2 Na at 2.41 Å
   O (0.333, 0.051, 0.795): 1 As at 1.70 Å, 2 Ca at 2.32–2.43 Å, 1 Na at 2.48 Å
*/
The article goes on here.
- graph_parallel
- iostreams
- locale
- log
- math
- metaparse
- mpi
- program_options
(a table of results from elsewhere)
/*
TlMgScMo2O8 polymorphs (calculated, from a machine-learned potential, ±8 kJ/mol)

A) P1, 201.9 Å³ per formula unit, energy above the lowest 3.7 kJ/mol; a = 5.426 Å, b = 5.552 Å, c = 7.443 Å, α = 87.6 °, β = 84.8 °, γ = 64.7 °
   Mg: 4 O at 1.94–2.06 Å
   Sc: 6 O at 2.03–2.23 Å
   Tl: 7 O at 2.77–3.12 Å
   Mo: 4 O at 1.72–2.06 Å
   O: 1 Mo at 1.72–2.06 Å, 0 to 1 Sc at 2.03–2.23 Å, 0 to 1 Mg at 1.94–2.06 Å, 0 to 1 Tl at 2.77–3.12 Å

B) P1, 199.2 Å³ per formula unit, energy above the lowest 0.0 kJ/mol; a = 5.223 Å, b = 5.628 Å, c = 8.059 Å, α = 71.0 °, β = 71.6 °, γ = 65.4 °
   Mg: 4 O at 1.91–2.03 Å
   Sc: 6 O at 2.02–2.19 Å
   Tl: 5 O at 2.55–3.11 Å
   Mo: 5 O at 1.77–2.35 Å
   O: 1 to 2 Mo at 1.77–2.35 Å, 0 to 1 Mg at 1.91–2.03 Å, 0 to 1 Sc at 2.02–2.19 Å, 0 to 1 Tl at 2.55–3.11 Å

* * *

TlMgV4O10 polymorphs (±2 kcal/mol)

A) Cm, 217.0 Å³ per formula unit, energy above the lowest 0.0 kcal/mol; a = 11.188 Å, b = 3.788 Å, c = 10.369 Å, β = 99.1 °
   Mg: 5 O at 1.97–2.13 Å
   Tl: 8 O at 2.89–2.97 Å
   V: 5 O at 1.60–2.02 Å, 0 to 2 V at 2.78 Å
   O: 1 to 3 V at 1.60–2.02 Å, 0 to 2 Tl at 2.89–2.97 Å, 0 to 2 Mg at 1.97–2.13 Å
B) Cm, 194.4 Å³ per formula unit, energy above the lowest 0.9 kcal/mol; a = 12.125 Å, b = 3.765 Å, c = 9.429 Å, β = 115.4 °
   Mg: 5 O at 2.01–2.26 Å
   Tl: 6 O at 2.52–2.76 Å
   V: 6 O at 1.63–2.22 Å
   O: 1 to 4 V at 1.63–2.22 Å, 0 to 2 Mg at 2.01–2.26 Å, 0 to 2 Tl at 2.52–2.76 Å
C) Cm, 192.6 Å³ per formula unit, energy above the lowest 6.9 kcal/mol; a = 12.145 Å, b = 3.732 Å, c = 9.990 Å, β = 121.7 °
   Mg: 5 O at 1.99–2.24 Å
   Tl: 7 O at 2.48–3.12 Å
   V: 6 O at 1.64–2.32 Å
   O: 1 to 4 V at 1.64–2.32 Å, 0 to 2 Mg at 1.99–2.24 Å, 0 to 2 Tl at 2.48–3.12 Å

* * *

TlMnO3 polymorphs (±7 meV/atom)

1) P6_3cm, 60.6 Å³ per formula unit, energy above the lowest 0 meV/atom
   Mn: 5 O at 1.89–2.01 Å
   Tl: 7 O at 2.24–2.66 Å
   Tl: 7 O at 2.26–2.45 Å
   O: 1 Mn at 1.90 Å, 3 Tl at 2.24–2.28 Å
   O: 1 Mn at 1.89 Å, 3 Tl at 2.26 Å
   O: 3 Mn at 1.99 Å, 1 Tl at 2.66 Å
   O: 3 Mn at 2.01 Å, 1 Tl at 2.45 Å
2) P2_1/c, 57.2 Å³ per formula unit, energy above the lowest 13 meV/atom
   Mn: 6 O at 1.92–2.23 Å
   Mn: 6 O at 1.91–2.21 Å
   Tl: 9 O at 2.11–3.10 Å
   O: 2 Mn at 1.92–1.94 Å, 3 Tl at 2.17–2.95 Å
   O: 2 Mn at 1.91–2.21 Å, 3 Tl at 2.11–3.10 Å
   O: 2 Mn at 1.92–2.23 Å, 3 Tl at 2.11–2.98 Å
3) R-3, 61.8 Å³ per formula unit, energy above the lowest 93 meV/atom
   Mn: 6 O at 1.90–1.92 Å
   Tl: 6 O at 2.23–2.78 Å
   O: 2 Mn at 1.90–1.92 Å, 2 Tl at 2.23–2.78 Å
4) P2_1/c, 56.7 Å³ per formula unit, energy above the lowest 22 meV/atom
   Mn: 6 O at 1.93–2.10 Å
   Mn: 6 O at 1.96–2.17 Å
   Tl: 8 O at 2.13–2.92 Å
   O: 2 Mn at 1.95–2.17 Å, 2 Tl at 2.14–2.38 Å
   O: 2 Mn at 1.96–1.98 Å, 3 Tl at 2.14–2.92 Å
   O: 2 Mn at 1.93–2.10 Å, 3 Tl at 2.13–2.83 Å
5) Pnma, 55.9 Å³ per formula unit, energy above the lowest 11 meV/atom
   Mn: 6 O at 1.90–2.15 Å
   Tl: 8 O at 2.20–2.68 Å
   O: 2 Mn at 2.01 Å, 2 Tl at 2.21–2.28 Å
   O: 2 Mn at 1.90–2.15 Å, 3 Tl at 2.20–2.68 Å

* * *

TlN polymorphs (±1.3 kJ/mol)

A) Fm-3m, 28.4 Å³ per formula unit, relative energy 43.3 kJ/mol; a = 4.841 Å
   Tl (0.500, 0.500, 0.500): 6 N at 2.42 Å
   N (0.000, 0.000, 0.000): 6 Tl at 2.42 Å
B) P6_3mc, 34.2 Å³ per formula unit, relative energy 0.0 kJ/mol; a = 3.650 Å, c = 5.923 Å
   Tl (0.667, 0.333, 0.501): 4 N at 2.23 Å
   N (0.667, 0.333, 0.124): 4 Tl at 2.23 Å
C) F-43m, 34.2 Å³ per formula unit, relative energy 1.2 kJ/mol; a = 5.153 Å
*/
- python
- random
- regex
- serialization
- signals
- stacktrace
- system
- test
- thread
- timer
- type_erasure
- wave